• Open Daily: 10am - 10pm
    Alley-side Pickup: 10am - 7pm

Unrelated to the text above, simulation data:
/*
# Reaction thermochemistry (calculated, isolated molecules, 298.15 K, ±0.6 kcal/mol)

| reaction | type | reaction enthalpy (kcal/mol) |
| --- | --- | --- |
| COCOC(=O)O + O (water) -> COCO + O=C(O)O | hydrolysis of the C(=O)-O bond | 1.2 |
| COCOC(=O)O + ClCl (chlorine) -> COC(Cl)OC(=O)O + Cl (hydrogen chloride) | chlorination of a saturated carbon | -30.5 |
| [N-]=[N+]=NCC(=O)OCF + ClCl (chlorine) -> [N-]=[N+]=NC(Cl)C(=O)OCF + Cl (hydrogen chloride) | chlorination of a saturated carbon | -26.5 |
| [N-]=[N+]=NCC(=O)OCF + O (water) -> OCF + [N-]=[N+]=NCC(=O)O | hydrolysis of the C(=O)-O bond | -0.3 |
| CCSSCCCO + C (methane) -> CCCSSCC + CO (methanol) | exchange of groups with methane | 5.5 |
| CCSSCCCO -> CCSSCCC=O + [H][H] (hydrogen) | loss of hydrogen from the alcohol | 16.0 |


## Geometry, calculated (isolated molecules, Å, at the energy minimum)

### C[C@@H](CC(F)F)OC(=O)C(Cl)(Cl)C(=O)n1nnc(Br)n1, C8H7BrCl2F2N4O3

Rotational constants (GHz): 0.298, 0.156, 0.125

27
C[C@@H](CC(F)F)OC(=O)C(Cl)(Cl)C(=O)n1nnc(Br)n1 C8H7BrCl2F2N4O3
H -0.258 -1.685 -2.677
F 3.005 -2.529 0.195
C 1.992 -0.940 -1.202
N -1.423 3.339 0.301
C -2.723 2.014 -0.734
H 2.246 -1.553 -2.066
H -0.398 0.008 -2.188
N -2.173 1.232 0.167
Cl 0.619 -0.111 3.465
O 0.321 -0.369 0.366
Cl -2.244 0.220 3.175
O 0.294 2.506 2.298
C -0.692 0.284 2.354
Br -3.951 1.429 -1.976
H 2.864 -0.638 0.785
O -1.257 -1.769 1.190
C -0.449 -1.022 -1.835
H 2.060 0.109 -1.493
F 4.254 -0.921 -0.608
C -0.484 1.727 1.858
C 3.016 -1.207 -0.131
N -1.370 2.096 0.793
C -0.620 -0.763 1.225
H -1.450 -1.219 -1.458
N -2.281 3.304 -0.668
C 0.582 -1.262 -0.757
H 0.518 -2.280 -0.379

### CC(C)(CCl)c1csc2ncccc12, C11H12ClNS

Rotational constants (GHz): 0.963, 0.361, 0.289

26
CC(C)(CCl)c1csc2ncccc12 C11H12ClNS
C 2.588 1.442 1.446
Cl -1.201 -3.326 1.133
H -2.975 -0.931 -0.789
C -2.096 -1.388 -1.245
N 1.363 3.346 0.638
C -1.432 1.356 -0.905
H -2.251 -2.464 -1.274
C 1.656 0.555 0.941
H 3.130 3.519 1.660
H -2.349 1.164 -1.436
C 0.354 -1.761 -1.148
H -1.893 -1.107 1.425
C 0.541 1.066 0.261
H -0.146 -1.299 1.607
S -0.939 2.993 -0.691
C 0.477 2.474 0.161
H 1.799 -0.507 1.076
C -1.002 -1.553 0.991
H 3.460 1.083 1.974
H -2.007 -1.029 -2.270
C -0.827 -1.074 -0.456
C 2.405 2.818 1.271
C -0.591 0.424 -0.376
H 1.289 -1.625 -0.609
H 0.167 -2.829 -1.236
H 0.480 -1.346 -2.148

### O/N=C/COc1cccnn1, C6H7N3O2

Rotational constants (GHz): 2.765, 0.547, 0.507

18
O/N=C/COc1cccnn1 C6H7N3O2
N -2.152 0.355 -1.173
C -2.851 0.254 1.120
H -4.000 0.954 -0.585
H 1.484 0.886 -1.237
C 2.066 0.131 -0.720
C -3.062 0.547 -0.237
N -0.953 -0.143 -0.829
C -1.636 -0.261 1.475
H 2.197 -1.792 0.152
O 3.755 1.522 -0.945
H 0.948 -1.642 -1.118
H -3.628 0.433 1.849
C 1.439 -1.149 -0.281
H -1.368 -0.523 2.487
N 3.304 0.290 -0.465
C -0.711 -0.439 0.432
H 4.682 1.517 -0.699
O 0.486 -0.942 0.775

### O/N=C\COc1cccnn1, C6H7N3O2

Rotational constants (GHz): 3.804, 0.494, 0.438

18
O/N=C\COc1cccnn1 C6H7N3O2
C -0.337 -3.240 -0.854
H -1.253 1.229 0.465
C -0.248 1.445 0.103
N -0.769 -0.988 -0.721
C 0.308 2.673 0.743
H -1.693 4.687 -0.081
C 0.319 -0.839 0.006
H 1.428 -4.005 0.139
O 0.649 0.386 0.446
H 2.056 -1.693 0.965
H -0.669 -4.193 -1.240
H -0.315 1.557 -0.979
C 1.180 -1.889 0.365
N -1.105 -2.212 -1.160
C 0.833 -3.132 -0.084
O -1.390 3.777 -0.100
N -0.217 3.830 0.669
H 1.222 2.607 1.317

### CS[C@@H](C)CCCc1ccccc1, C12H18S

Rotational constants (GHz): 1.131, 0.450, 0.381

31
CS[C@@H](C)CCCc1ccccc1 C12H18S
C -2.898 -0.310 1.589
H -4.157 -1.830 0.741
*/

    3038 Hennepin Ave Minneapolis, MN

Open Daily: 10am - 10pm | Alley-side Pickup: 10am - 7pm
3038 Hennepin Ave Minneapolis, MN

Indigenous Religions in 2022

Riding Spirit Horse: A Journey Into Shamanism by Drake, Michael
Animals: Personal Tales of Encounters with Spirit Animals by Farmer, Steven D.
Animals: Personal Tales of Encounters with Spirit Animals by Farmer, Steven D.
Acts of Power: Daily Teachings for Inspired Living by Andrews, Lynn V.
The Inside Out Journey: An Elusive Search for Self Across Three Continents by Liu, Kristina
A Book for Life: 10 Steps to Spiritual Wisdom, a Clear Mind and Lasting Happiness by Bowlby, Jo
Shamanic Creativity: Free the Imagination with Rituals, Energy Work, and Spirit Journeying by Rysdyk, Evelyn C.
Nagual´s Universe: The Tolteca's art of transformation by Oklahoma, Acic
The Book of Moons by Keone
The Witchcraft Boxed Set: Featuring the Green Witch and the House Witch by Murphy-Hiscock, Arin
The Shamanic Bones of Zen: Revealing the Ancestral Spirit and Mystical Heart of a Sacred Tradition by Manuel, Zenju Earthlyn
Art & Practice of Spiritual Herbalism: Transform, Heal, and Remember with the Power of Plants and Ancestral Medicine by Rose, Karen M.
Beautiful Dream: A Poetics of Ecstasy by Cottrell, Barry
The Way of Abundance and Joy: The Shamanic Teachings of Don Alberto Taxo by Blancke, Shirley
Picaflor: A Memoir Sequel to Spirit Matters by Pallamary, Matthew J.
Good Morning Henry: An In-Depth Journey With the Body Intelligence by Helliwell, Tanis
Animal Power: 100 Animals to Energize Your Life and Awaken Your Soul by Charles, Alyson
You Are the Medicine: 13 Moons of Indigenous Wisdom, Ancestral Connection, and Animal Spirit Guidance by Frost, Asha
Today's Shaman by Thomas, Lana J.
Shamanic Engineering: Spiritual and shamanic based exercises for empowerment, connection, and charting a new course in life by Cowan
Norse Magic and Runes: Runic Wisdom and Magic to Enhance Your Life by Circle
Shamanic Journeys: An Anthology by Drake, Michael
Jesus, the Ultimate Shaman by Bull, Stephen M., Denny, Sally H.
The Wisdom Wheel: A Mythic Journey Through the Four Directions by Villoldo, Alberto
Shaman Heart: Turning Pain Into Passion and Purpose by Jones, Stephanie Urbina
Shamanism: Your Personal Journey to Healing and Self-Discovery by Nelson, Mark
Le génie celtique et le monde invisible by Denis, Léon
The Way Beyond The Shaman by Cottrell, Barry
Shamanic Healing by Wilson, Norman W.
Underworld and Deeper (special edition): Two volume Set Hardcover by Allaun, Chris
Trois chapitres sur le totémisme by Monod, Jean
Inner Peace, Outer Power: A Shamanic Guide to Living Your Purpose by Redwood, Nabeel
Becoming a Garment of Isis: A Nine-Stage Initiatory Path of Egyptian Spirituality by Ozaniec, Naomi
Alchemy Elementals: A Tool for Planetary Healing: Deck and Guidebook by Durek, Shaman
Origins of the Gods: Qesem Cave, Skinwalkers, and Contact with Transdimensional Intelligences by Collins, Andrew, Little, Gregory L.
Being & Vibration: Entering the New World by Rael, Joseph
The Way of the Elders: West African Spirituality & Tradition by Doumbia, Naomi, Doumbia, Adama
Art of Navigation: Travels with Carlos Castaneda and Beyond by Wolf, Felix
Spirit Weaver: Wisdom Teachings from the Feminine Path of Magic by Bertrand, Seren
The Wayfarer Magazine: Spring & Summer 2022 by
The Way of the Mystic-Wizard: A Guidebook for Creating a Nondual Shamanic Spiritual Practice by Baker, Matthew Thomas
The Way of the Mystic-Wizard: A Guidebook for Creating a Nondual Shamanic Spiritual Practice by Baker, Matthew Thomas
Shamanism: Know More About the Practices of Shamanism (Reconnecting Heaven & Earth Through the Art of Shamanism) by Swink, Marlon
How the Stars Tell Time: A Soul Adventure in the Quantum Wilderness by Raven, Astara
Moon Time: Living in Flow with your Cycle by Pearce, Lucy H.
The Shamanic Soul: A Guidebook for Self-Exploration, Healing, and Mysticism by Moler, Daniel
Chamanismo nativo americano: Desbloquear la espiritualidad chamánica, la curación y los rituales by Silva, Mari
Animales Chamanicos de Poder by Ruiz, Jose
Skadi by Wolf, Lady
Ancestros: Y Mas Cuentos de Su Retorno by García López, José
Journeying Through the Invisible: The Craft of Healing With, and Beyond, Sacred Plants, as Told by a Peruvian Medicine Man by Carroll, David L., Hachumak
Mon voyage à Bali: à la rencontre des guérisseurs by Zmiro, Claire
Story Compass: An Unprecedented Journey of Discovery with Myth and Life by Day, Carol
Paganesimo, Stregoneria, Sciamanesimo: Un viaggio tra esperienza e pratica - WritersEditor by Caroli, Daniele
Beyond Fear: A Toltec Guide to Freedom and Joy: The Teachings of Don Miguel Ruiz by Ruiz, Don
Skadi by Wolf, Lady
Non-Ordinary by Druid, Glyndŵr The
Tales of Power by Castaneda, Carlos
Hexenkalender 2022/2023 (Taschenbuch): Der Begleiter durchs Jahr für Hexen, Heiden, Druiden, Schamanen und andere Zauberwesen. by Cramm, Sandra
Runes, The History, Meanings And How To Use Them: A Magic Symbol Reference Book by Brewer, D.
The Dreaming Circus: Special Ops, Lsd, and My Unlikely Path to Toltec Wisdom by Morris, Jim
The Amazonian Angel Oracle: Working with Angels, Devas, and Plant Spirits by Charing, Howard G.
Essai sur le culte et les mystères de Mithra by Gasquet, Amédée Louis Ulysse
Simply Shaman Mystery School: Interdimensional Shamanism 3D 4D 5D & Beyond by Stacy, Dale
The Ancestral Now by Castellanos, Ramon F.
And Grandma Said... Iroquois Teachings: As Passed Down Through the Oral Tradition by Tom Porter
La déesse syrienne: De Dea Syria by De Samosate, Lucien
La druidesse: drame en cinq actes by Schuré, Édouard
La religion des Celtes by Dottin, Georges
Le druidisme by Panchaud, Edouard
Le génie celtique et le monde invisible by Denis, Léon
The Destiny Code: matrix. The way to the true Self: . by Gollov, Anastasia J.
Les mystères de Mithra: ou l'origine du paganisme romain by Cumont, Franz
Finding Equanimity by Druid, Glyndŵr The
Samhain: Mythologie, Folklore, Rituale by Szeli, Alexa
Toltec Words Of Wisdom Coloring Book (Large Print Edition) by H. E. a. L. S., Naty
Goddess Astrology by Brooke, Elisabeth
Singing to the North Wind: The Calling to an Extraordinary Life by Ravenswing, Susannah
Singing to the North Wind: The Calling to an Extraordinary Life by Ravenswing, Susannah
Chakras En La Práctica Chamánica: Ocho Etapas de Sanación Y Transformación by Wright, Susan J.
Unity Begins Within: Spiritual Healing Meets the Four-Petaled Flower by Fuller, Annie
The Beginner's Guide to Spirit Animals: How to Identify, Understand, and Connect with Your Animal Spirit Guide by Baumann Brunke, Dawn
La Forêt de Brocéliande: Quatre histoires arthuriennes de fées, de druides, et de magie, inspirées des romans des chevaliers de la Table Ronde by Bellamy, Félix
Le Druidisme: Exposé de la doctrine, de la morale, et du culte des Druides, au temps des anciens Gaulois by Panchaud, Edouard
Shamanism as Medicine: An Initiation into the World of Shamanism by Goncalves, Claudia
Shamanism as Medicine: An Initiation into the World of Shamanism by Goncalves, Claudia
Shamanism: Personal Quests of Communion with Nature and Creation by Miro-Quesada, Oscar
Shamanism: Personal Quests of Communion with Nature and Creation by Miro-Quesada, Oscar
The Essential Book of Aztec Wisdom: Timeless Everyday Healing Techniques by Edwards, Suzanne
Les véritables prophéties de Merlin: A la recherche des traces de Merlin dans la légende arthurienne by De La Borderie, Arthur
Synchronicity by Renaud, Debra Nancy
Shamanism for Beginners: Explore Shamanic Rituals, Beliefs, and Practices of Native American, Norse, Celtic, and Siberian Shamans by Hill, Silvia
The Legacy of Starseed Wisdom: Awakening pure potentiality to other realms of existence by Lock, Desley K.
How Psychedelics Can Help Save the World: Visionary and Indigenous Voices Speak Out by
Formal Shamanic Conduct: Zonal Installations in Supernatural Space by Hazell, Calum
Asatru: Norse spirituality by Gotved, Gudrun Victoria
Initiation Into Spiritual Sexuality by Mlekush, Ina
Reweaving The Web- A Shamanic Journey of Connection by Ray, Jay (Sparrowhawk)
Sternzeichen Möwe: Eine Hommage auf die Königin der Lüfte by Burmester, Heike
Animal Spirit Guides: An Easy to Follow Guide on Discovering and Harnessing Your Power Animal (Unleashing the Power of Shamanism, Animal Spi by Gonyea, Debra
Shaman in Mongolia and Tibet by Ashford, Mark a.
We Are Family: What your Pets really want you to know about them by Sieber, Christina